New Personal Training Video

If you’re been reading much of this site, you’ll know that, since turning 50, I have massively improved my own fitness.   It’s now my turn to help others increase their fitness levels which I do through one-to-one training or on-line package sessions.

Click here to see the video which introduces my personal training approach and some of my clients.  I hope you find it of interest and relevant to you – please drop me a line on if you’d like to discuss if I could be of help to you in this way. I can help you increase your fitness levels, reduce your fatness levels, perhaps some of both.  Adding years to your life, and life to your years, is what its all about – no matter what age you are!

Many thanks to Alex of for the filming and editing.

Golds gym at 50

As we get to the start of the year, there’s one anniversary I want to celebrate in fitness from the end of the last one – 2015 marked 50 years since Gold’s Gym in Venice Beach, California opened its doors.

Its one of my favourite places, and to mark that 50, here’s a short video I made there recently about some of the weird and wonderful exercise equipment to be found deep within its cavernous interior. Many thanks to Keith Cormican for the filming.

Hope you enjoy it, here’s to the next 50 years of a great place from Fitness Over Fifty!

Power Breakfast time

BChris oatsreakfast is the most important meal of the deal, or so they say. And they are right!

My own breakfast is a fitness and healthy focused start to the day. Read about it, the ingredients, timing, the macronutrients and why its so good for you – on this article published by Watchfit:

First gym vlog

I had a great day on Monday with Alex Blakemore of Notts TV.

 Alex is filming a documentary in a few weeks focussing on people taking up fitness late in their lives, and he asked me to appear – I guess I qualify!

He came to London as a pre-filming introduction, we shared a couple of pretty intense workouts (arms and legs) and a high-protein lunch. And being a trendy young chap, he videod the day and made a vlog from it (its what young people do, don’t you know!).

Take a look at he vlog (link below) – and once you’ve done that, see his other great videos using the link on the comments of this one:

The LAD Bible

There’s many web magazine-style sites out there, many dedicated to fitness – and a huge number that have a bigger subject coverage.  But I’ve noticed that more and more of the generalist sites are giving more space to fitness-related material.

This is excellent news, the more that fitness gets to be a mainstream activity, the better.  I want to be where lifting heavy things for the pure joy of it, and for the heath benefits and for the way all aspects of life are improved by doing it – is absolutely the norm for the population.  ‘Sorry, you don’t workout?’ becomes a surprising reaction.

I’m old enough to remember when it was absolutely the usual thing to smoke – ‘Sorry, you don’t smoke?’ showed up the exception.  So as smoking decreases in popularity, lets see hitting the equally health-promoting activity of shifting weights as something that everyone does.  I’d love to see it where pub conversations include ‘What’s your favourite beer?  Football team? Chest exercise?’

One particular example of fitness hitting the mainstream magazine sites is The LAD Bible.  A site with a huge following and audience base (10million likes on Facebook isn’t exactly shabby!), they are focussing more space and devoting further effort on promoting fitness to its audience through articles and videos.  And still they keep the levels of humour and entertainment way, way up there.  Well done guys.

So its big thanks and two-thumbs-up to the team at The LAD Bible to be featured there.  They recently published an interview with me on my approach to improving fitness levels, both my own story and what I suggest to others. Thanks again – and take a look at the article on

Fitness talk on HayesFM – listen again…

I had the great pleasure of being invited to be a guest on the FuestelFIT programme on HayesFM 91.8 a couple of days ago.  HayesFM is West London’s leading community radio station, and this particular show, hosted by fitness personality Nicola Feustel, is the top weekly radio show specialising in fitness anywhere in London.

During the chat with Nicola, I talked both about my own fitness story, and also tips for others – both over and under 50 – during the half-hour I was on air.

If you missed the show, and you’d like to hear it, then you can listen again on

Fit for life!

-- numbers from a calculation --
____________
# Relaxed crystal structures (calculated, ±0.7 kcal/mol per atom)

HgNCl3O
Space group Pnma (No. 62), 24 atoms in the conventional cell
Cell: a = 7.377 Å, b = 4.859 Å, c = 17.513 Å
Hg ×4 at 0.5412 0.2500 0.0911
N ×4 at 0.9891 0.7500 0.2151
Cl ×4 at 0.3717 0.2500 0.2028
Cl ×4 at 0.7427 0.7500 0.1382
Cl ×4 at 0.6872 0.2500 0.9739
O ×4 at 0.1149 0.7500 0.1820
Volume 157.0 Å³ per formula unit, formation energy -50 kcal/mol

---

HgNCl3O
Space group P-1 (No. 2), 24 atoms in the conventional cell
Cell: a = 4.321 Å, b = 7.841 Å, c = 17.425 Å, α = 90.05 °, β = 90.04 °, γ = 91.33 °
Hg ×2 at 0.2396 0.0855 0.0935
Hg ×2 at 0.2397 0.5842 0.4063
N ×2 at 0.0494 0.5658 0.1541
N ×2 at 0.0492 0.0644 0.3466
Cl ×2 at 0.2878 0.9354 0.2067
Cl ×2 at 0.2861 0.4323 0.2935
Cl ×2 at 0.7663 0.3167 0.1312
Cl ×2 at 0.7658 0.8146 0.3678
Cl ×2 at 0.2530 0.1830 0.9665
Cl ×2 at 0.2533 0.6841 0.5330
O ×2 at 0.2527 0.5740 0.1171
O ×2 at 0.2520 0.0716 0.3838
Volume 147.5 Å³ per formula unit, formation energy -49 kcal/mol
____________

I spend a lot of time doing my best to keep fit and make progress in the gym. But it isn’t all just for vanity (a bit maybe, but not all!).

What I do in and around the gym helps keep me fit for life, and the benefits accrue in many different ways. They add up to enjoyment in pretty much every aspect of my life.

I wrote an article on this, its been published by the nice folk at WatchFit – take a look on

Three stage fitness

I’ve written an article about a very simple approach to fat loss. One of my clients calls me the Patron Saint of the Bleedin’ obvious, and I think this article probably qualifies – at least as far as Stage One is concerned! Obvious, but true and sometimes it makes sense to go back to basics…

Take a look, its been published on the great WatchFit website – Click here

As always, I welcome comments, thoughts, questions via email.

Is it a jailyard?

One of the world’s best gyms – probably the very best actually – is Gold’s in Venice Beach in Los Angeles. They have a good yard out the back for working out in the California sunshine – but one problem is they really don’t like filming taking place.

But when I was there with Dan Wynes we managed to sneak a friendly cameraman’s lens through a hole in the fence – giving a very paparazzi and illegal look to what already appears like a jailyard in the first place!

Take a look at the video, so if you agree…

Two weeks and counting…

It’s now only just over two weeks to go until the Pure Elite championships. With every passing week, the training and nutrition gets that little more precise. Before I go into details, however, a quick recap…

The Pure Elite fitness modelling contest is on November 2nd in Margate. It’s an event where the competitors are on stage with not much on in the way of clothing, and there is a team of judges to study the physique, presence and presentation of those competing – and a theatre full of spectators, and TV cameras, to catch every move. Fitness modelling is a lot like a bodybuilding contest but, as I’ve said before, with smaller muscles but bigger smiles and bigger swimming trunks!

I’ve done such competitions before – I’ve just counted to realise I’ve actually done eight – yikes! – but this is my first with Pure Elite. It’s also my first in the over 45 age group, as previously I had been in an over 50 age group. I’m also entering the non-age restricted body transformation category, totally new to me, where I hope the fact that I’ve lost over a third of my bodyweight in fat over the past few years will help my chances.

____________
## Relaxed crystal structures (calculated, ±0.7 kcal/mol per atom)

KSiSbO5
Space group Pna2_1 (No. 33), 64 atoms in the conventional cell
Cell: a = 12.953 Å, b = 6.446 Å, c = 10.606 Å
K ×4 at 0.8921 0.6962 0.5613
K ×4 at 0.1199 0.7259 0.8055
Si ×4 at 0.5001 0.3270 0.7509
Si ×4 at 0.6818 0.0031 0.5017
Sb ×4 at 0.7523 0.2530 0.7502
Sb ×4 at 0.6188 0.5001 0.5013
O ×4 at 0.7730 0.0342 0.8759
O ×4 at 0.7750 0.9768 0.1312
O ×4 at 0.7397 0.4565 0.8856
O ×4 at 0.7399 0.5418 0.1196
O ×4 at 0.4001 0.1791 0.7326
O ×4 at 0.1081 0.2997 0.4744
O ×4 at 0.8907 0.3041 0.0323
O ×4 at 0.9871 0.9867 0.1336
O ×4 at 0.0095 0.9696 0.3770
O ×4 at 0.8974 0.6846 0.2678
Volume 110.7 Å³ per formula unit, formation energy −445 kcal/mol

---

KZrSnSbO6
Space group F-43m (No. 216), 40 atoms in the conventional cell
Cell: a = 8.067 Å
K ×4 at 0.2500 0.7500 0.2500
Zr ×4 at 0.0000 0.0000 0.0000
Sn ×4 at 0.2500 0.7500 0.7500
Sb ×4 at 0.5000 0.0000 0.0000
O ×24 at 0.2436 0.5000 0.0000
Volume 131.3 Å³ per formula unit, formation energy −521 kcal/mol
Same arrangement of atoms: NaLaDyMnO6, BaSrCrBiO6, NaBaCeBiO6, SrCaEuFeO6

---

KSrTbSbO6
Space group P4_2/nnm (No. 134), 40 atoms in the conventional cell, origin choice 2
Cell: a = 8.188 Å, c = 8.135 Å
K ×4 at 0.2500 0.2500 0.2500
Sr ×2 at 0.7500 0.2500 0.7500
Sr ×2 at 0.2500 0.7500 0.7500
Tb ×4 at 0.5000 0.0000 0.0000
Sb ×4 at 0.0000 0.5000 0.5000
O ×16 at 0.2406 0.9914 0.9794
O ×8 at 0.5218 0.0218 0.7402
Volume 136.4 Å³ per formula unit, formation energy −613 kcal/mol
Same arrangement of atoms: KSrBiZrO6, KSrNdMnO6, KBaCeBiO6, KEuBiHfO6

---

KV2SbO8
Space group Pnma (No. 62), 48 atoms in the conventional cell
Cell: a = 14.496 Å, b = 5.550 Å, c = 8.467 Å
K ×4 at 0.6199 0.7500 0.9503
V ×4 at 0.7841 0.2500 0.0054
V ×4 at 0.9707 0.7500 0.2066
Sb ×4 at 0.1158 0.2500 0.1907
O ×8 at 0.5331 0.0034 0.2217
O ×4 at 0.3227 0.7500 0.8962
O ×4 at 0.1357 0.7500 0.8654
O ×4 at 0.4568 0.7500 0.4949
O ×4 at 0.3728 0.7500 0.2058
O ×8 at 0.2032 0.0097 0.1114
Volume 170.3 Å³ per formula unit, formation energy −604 kcal/mol

---

## Relaxed crystal structures (±0.03 eV per atom)

KZn4SbO7
Space group P6_3mc (No. 186), 26 atoms in the conventional cell
Cell: a = 6.121 Å, c = 9.912 Å
K ×2 at 0.6667 0.3333 0.3224; neighbours 12 O at 3.04–3.07 Å
Zn ×2 at 0.0000 0.0000 0.7528; neighbours 4 O at 1.94–1.98 Å
Zn ×6 at 0.1729 0.8271 0.5071; neighbours 4 O at 1.90–1.95 Å
Sb ×2 at 0.6667 0.3333 0.6947; neighbours 6 O at 1.99 Å
O ×2 at 0.0000 0.0000 0.5572; neighbours 4 Zn at 1.90–1.94 Å
O ×6 at 0.3583 0.1792 0.8103; neighbours 2 Zn at 1.95–1.98 Å, 1 Sb at 2.00 Å, 2 K at 3.07 Å
O ×6 at 0.9754 0.4877 0.5804; neighbours 2 Zn at 1.95 Å, 1 Sb at 1.99 Å, 2 K at 3.04–3.06 Å
Volume 160.8 Å³ per formula unit, formation energy -23.95 eV per formula unit

---

K2ScSi2O7
Space group Pbam (No. 55), 96 atoms in the conventional cell
Cell: a = 12.515 Å, b = 12.658 Å, c = 8.491 Å
K ×4 at 0.4856 0.7903 0.5000; neighbours 12 O at 2.61–3.45 Å
K ×4 at 0.5266 0.8431 0.0000; neighbours 11 O at 2.79–3.53 Å
K ×4 at 0.8457 0.9915 0.5000; neighbours 13 O at 2.82–3.53 Å
K ×4 at 0.7824 0.0194 0.0000; neighbours 11 O at 2.72–3.51 Å
Sc ×8 at 0.7497 0.7491 0.7502; neighbours 6 O at 2.07–2.16 Å
Si ×8 at 0.6228 0.9928 0.6869; neighbours 4 O at 1.59–1.65 Å
Si ×8 at 0.4919 0.6208 0.8146; neighbours 4 O at 1.59–1.65 Å
O ×4 at 0.5000 0.0000 0.7579; neighbours 2 Si at 1.65 Å, 4 K at 2.88–3.45 Å
O ×4 at 0.5000 0.5000 0.7412; neighbours 2 Si at 1.65 Å, 4 K at 2.82–3.51 Å
____________
Back to the page.

IMG_4809I’ll be there with Dan Wynes, to whom I have been acting as mentor for the past six months with this specific contest in mind. Dan is entering different categories to me – as he’s 21, he doesn’t qualify for the genteel environs on the over-45’s. Genteel? I doubt it!

The overall aim of all the competitors is to increase the amount of muscle, and reduce the amount of fat covering those muscles. All of the exercise and nutrition practices are focussed on delivering those objectives. There’s a few other parts involved in chasing success – for me that’s posing practice, body shave (yuck), spray tan (double yuck) – and I’ll talk about those nearer the event, but here is a flavour of the exercise and nutrition sides from my own viewpoint.

I am pretty good on both exercise and eating correctly all year round – but for the past few weeks I have ‘turned up the dial’ on both these factors. If I had to summarise the approach in one line, it is we are now doing more of the good things, and less of the bad things.

On exercise, I’ve moved my fat-burning cardio from 4 days a week up to 7, and increased it from 40 minutes to 50, all on a cross-trainer. I much prefer the steady state approach to intervals, as I can use the time for emails and the like and don’t have to be focussed on keeping detailed track of time minute-by-minute. I can also get into the rhythm from my music, man. I like to keep the heart rate well in the aerobic zone, at 120bpm plus or minus 5. I do this cardio session first thing at the gym, as the last hour of my overnight fast, before going home for a decent break-fast.

On resistance training, or weights, I have again turned the dial up. I used to train an average of 5 times a week – one each of ABCDE then two days off (ABCDE are Arms, Back, Chest, Delts and Elevators) – Delts is shoulders, and Elevators is the new marketing-friendly word for legs invented for my system! Now I try for six times a week, doing double legs and only one day off: ABECDE – and upping each workout to 8 exercises rather than 7.

On the nutrition side, I’ve cut down on carbs Mon-Fri. I don’t normally keep a detailed record, but I try for around 2500 calories a day with around 250g of protein, 250g of carbs and 50g of fat. That’s all done by estimation and eyeballing amounts, which I’ve become OK at doing. Now, I’m being more precise – keeping the weekends with the numbers as they were before (but with more accurate measuring), but Monday-Friday I’ve now cut the carbs down to 100g while leaving other macronutrients the same – giving around 1900 calories per day. Of those carbs, I see the sugars are the key thing to avoid, and I have those sugars just as fruit, and that only as part of my post-cardio breakfast and post-workout meal. The increased carb amounts at weekends is a carb ‘re-load’ and helps the body not get too accustomed to the low carb routine.

Is it having an effect? Well, the scales say I’m down a few pounds, and the percentages show that specifically the bodyfat percentage is also down – which is the plan. Also, the gym performance is not deteriorating, so I’m still adding some strength along the way. We will know in two weeks time, I guess, although there’s a few more macronutrient manipulations to come.

There are a couple of factors that will influence all of this:

Firstly, Dan and I are off to do a week of concentrated gym and cardio training, plus spot-on nutrition, in Los Angeles, the spiritual home of fitness. It’s a chance to catch up with True Performance Nutrition, the company for which I am an ambassador. That trip should be good for the contest preparation.

Secondly, and less good for the contest, but something I have to do (nay, want to do) is the Dublin Marathon. This is just six days before the Pure Elite. I’m running to raise money for a very poorly little girl who lives near us – please read the story and perhaps offer a few quid on – I haven’t really worked out the likely effects on my stage presence of expanding my cardio that day into a 26 mile trip, except to say that I think I may give the E workout a miss for a few days after! I definitely think marathon day will be a significant carb re-load day, and I will need to drop lots of carbs in the few days between the run and the contest.

So – two and a bit weeks to show time. Dan and I will be as ready as we can be, we will be cheered on by the manic supporters that are my wife Jenny, and Liz – Dan’s girlfriend – plus others from Dan’s family. We plan to do the best for ourselves, our good ladies and our families. And I want my ninth event to be my best ever!